Tuesday, November 9, 2010

What is your "one thing"?

I used to work in an elementary school, with an inspiring collection of children and an amazing team of educators.  At a training session one morning the facilitator asked us all to stand, one at a time, to introduce ourselves and to share a little bit of ourselves, as a way of getting to know each other.  She asked, "if you could bring one thing from your home that best represented you, what would that one thing be?" 

All of the participants then shared their "one thing"…many said "the family photo that is on the fireplace mantle" (please refer to my "NOW is the time for family photos" blog entry for my commentary on the importance of having family portraits!).   Others' replies ranged from sentimental to humorous…the family Bible, the family dog, the quilt hanging on their wall, the alarm clock, the bottle of wine on the counter, a tattered stuffed toy…and many spoke thoughtfully of the things they had inherited from their family members; old writing desks, a crackled, antique mirror, a special storybook or a doll they had played with as a child. 

When my turn came, I stood and said…"my name is Kris, and I would bring my refrigerator."  After the laughter subsided, (I think they assumed I had a really deep connection with my food), I explained…  "My refrigerator door is cluttered and is full, much like my life…and it IS my mantle…it IS my storybook…and it represents my reflections, my inspirations, my 'Bible', my childhood…and my family!"  It is me; imperfect and sometimes chaotic, a collection of things that have touched me, influenced me, and ultimately created me…
I have a note, as an example, written on a piece of torn paper bag, I wrote 8 years ago, thanking my mom for bringing me lunch while I was working (she had it pinned to her frig for years, as if it was a special prize…and when she died, I kept it, and pinned it up on mine, as a way of reminding me to be grateful for all the little things in life). 
I have magnets from many of the places we have visited, from "Going to the Sun" road in Glacier National Park (where I tested my fear of heights), to a brewery in Pittsburgh, PA (where I tested my limited beer drinking abilities with my Dad the year he passed away), to a little glass sea turtle from Coast Rica (where we helped baby turtles to find the sea)!
I have photos galore…of our beautiful girls, and our handsome son-in-law, and of our wonderful nieces and nephews (who braved the cold weather to allow me to experiment with my camera), and photos of some of our furry animals! 
And quotes…lots of quotes…words that inspire or encourage me…and some that just make me smile! 
There is no "ME" on my refrigerator…but, collectively it represents all of me, a jumbled, crazy mess at times, full of adventures, hopes & dreams, memories and honest love. 
I wonder, friends...if you could share one thing from your home that best represented you, what would that one thing be?


  1. this just made me cry....i mean terribly break down in an emotional mess. i love this blog entry. i miss nana. i love your fridge. and i love you.

  2. you and i were an emotional mess all evening, beginning with toy story 3!
    i miss nana (& papa) too...and i love YOU!


Repeat everything below word for word.

'''
# Enthalpies of homolysis (computed, isolated molecules, 298.15 K, ±2 kJ/mol)

## COC1CCCC1C(=O)N=[N+]=[N-]

bond	radicals formed	enthalpy of homolysis (kJ/mol)
C-H	COC1CC[CH]C1C(=O)N=[N+]=[N-] + [H]	410.9
C-H	COC1[CH]CCC1C(=O)N=[N+]=[N-] + [H]	410.8
C-H	COC1C[CH]CC1C(=O)N=[N+]=[N-] + [H]	408.0
C-H	[CH2]OC1CCCC1C(=O)N=[N+]=[N-] + [H]	401.7
C-H	CO[C]1CCCC1C(=O)N=[N+]=[N-] + [H]	397.2
C-H	COC1CCC[C]1C(=O)N=[N+]=[N-] + [H]	379.4
C-C	COC1[CH]CCC1 + [N-]=[N+]=N[C]=O	371.7
C-O	C[O] + [N-]=[N+]=NC(=O)C1[CH]CCC1	353.6
C-O	[CH3] + [N-]=[N+]=NC(=O)C1CCCC1[O]	351.4
C-N	COC1CCCC1[C]=O + [N]=[N+]=[N-]	331.1

## COC1CCCC1C(=O)O

bond	radicals formed	enthalpy of homolysis (kJ/mol)
C-O	COC1CCCC1[C]=O + [OH]	458.8
O-H	COC1CCCC1C([O])=O + [H]	456.8
C-H	COC1[CH]CCC1C(=O)O + [H]	411.2
C-H	COC1CC[CH]C1C(=O)O + [H]	408.9
C-H	COC1C[CH]CC1C(=O)O + [H]	408.2
C-H	[CH2]OC1CCCC1C(=O)O + [H]	401.7
C-H	CO[C]1CCCC1C(=O)O + [H]	399.2
C-C	COC1[CH]CCC1 + O=[C]O	381.5
C-H	COC1CCC[C]1C(=O)O + [H]	378.8
C-O	C[O] + O=C(O)C1[CH]CCC1	355.5
C-O	[CH3] + [O]C1CCCC1C(=O)O	350.5
'''

# Enthalpies of homolysis (computed, isolated molecules, 298.15 K, ±2 kJ/mol)

## COC1CCCC1C(=O)N=[N+]=[N-]

bond	radicals formed	enthalpy of homolysis (kJ/mol)
C-H	COC1CC[CH]C1C(=O)N=[N+]=[N-] + [H]	410.9
C-H	COC1[CH]CCC1C(=O)N=[N+]=[N-] + [H]	410.8
C-H	COC1C[CH]CC1C(=O)N=[N+]=[N-] + [H]	408.0
C-H	[CH2]OC1CCCC1C(=O)N=[N+]=[N-] + [H]	401.7
C-H	CO[C]1CCCC1C(=O)N=[N+]=[N-] + [H]	397.2
C-H	COC1CCC[C]1C(=O)N=[N+]=[N-] + [H]	379.4
C-C	COC1[CH]CCC1 + [N-]=[N+]=N[C]=O	371.7
C-O	C[O] + [N-]=[N+]=NC(=O)C1[CH]CCC1	353.6
C-O	[CH3] + [N-]=[N+]=NC(=O)C1CCCC1[O]	351.4
C-N	COC1CCCC1[C]=O + [N]=[N+]=[N-]	331.1

## COC1CCCC1C(=O)O

bond	radicals formed	enthalpy of homolysis (kJ/mol)
C-O	COC1CCCC1[C]=O + [OH]	458.8
O-H	COC1CCCC1C([O])=O + [H]	456.8
C-H	COC1[CH]CCC1C(=O)O + [H]	411.2
C-H	COC1CC[CH]C1C(=O)O + [H]	408.9
C-H	COC1C[CH]CC1C(=O)O + [H]	408.2
C-H	[CH2]OC1CCCC1C(=O)O + [H]	401.7
C-H	CO[C]1CCCC1C(=O)O + [H]	399.2
C-C	COC1[CH]CCC1 + O=[C]O	381.5
C-H	COC1CCC[C]1C(=O)O + [H]	378.8
C-O	C[O] + O=C(O)C1[CH]CCC1	355.5
C-O	[CH3] + [O]C1CCCC1C(=O)O	350.5